Development of High Potential & High Performing Employees

As a leadership and organizational development consultant and coach I browse job ads for research. It’s a simple way to discover current trends in the job market. For example, over the past several years companies increasingly claim to offer great career advancement opportunities. Sure enough, the Gallup organization published How Millennials Want to Work that speaks (exclusive of salary) to opportunities to progress, be leaders, and professional development training programs being top priorities.

As a business owner, providing growth and development opportunities for your employees, is important, especially now during COVID 19. Not only is it a relevant trend, but the “opportunity to gain new skills and experiences can also increase employee motivation and job satisfaction and help workers more effectively manage job stress.” (American Psychological Association (APA)


What Does it Mean?

Growth, development, and career advancement may sound like trendy buzz-words but they can have a true impact on retention. However, there is only one way to effectively implement an approach to employee development. To start, define what growth, development, and career advancement mean in your organization. Do your high performers consider promotion and pay increases adequate definitions or are traditional training and skills development enough? Get a sense of what they want and expect by having discussions with them.


Addressing Growth, Development, Career Advancement

[a data listing, not part of this text]
<<<
## Computed reaction enthalpies from bond strengths (isolated molecules, 298.15 K, bond dissociation enthalpies in kJ/mol, ±2 kJ/mol)

FC1CCCCCN1 + chlorine, ClCl → hydrogen chloride, Cl + FC1NCCCCC1Cl: ΔH -121.1 kJ/mol
  broken: H-C in FC1CCCCCN1 408.5, Cl-Cl in chlorine, ClCl 242.0
  formed: H-Cl in hydrogen chloride, Cl 431.1, C-Cl in FC1NCCCCC1Cl 340.5
>>>
(end of the data)

Providing promotions and pay increases is not a realistic or sustainable way to address the issue. Most businesses have an organizational hierarchy that narrows at the top and have limited resources for elaborate programs. If you find yourself in this situation, the best action is to explore the development needs, stay flexible, and learn as you go.

Here are a few tips:

Subsidize Education 

Hopefully, your high potential and high performers have communicated their future goals to you. It’s likely that education and training are part of the solution. Let them choose a program that works best for them and they’ll want to stick around because the company is invested in their success. If subsidizing education is out of your reach, consider buying books or sponsoring trips to local conferences. All are great ways to drive their growth and development



This is a practice that I touched on in previous blogs . Mentorship is a great way to connect high performers with senior leadership and management and to connect entry-level employees to high potential employees. Doing so increases the sense of community throughout the organization and increases communication and knowledge transfer. 


Job Rotation/Skill Growth 

Job rotation and lateral moves are a great way to drive growth and development. This is particularly helpful for individuals in highly specialized roles with low work variation. A lateral move simultaneously allows them to get a breath of fresh air, doing something new to expand their skill set.

If a lateral move doesn’t make sense, focus on improving the high performer’s skill set within their current position. Identify an area of their work to improve, like strategic thinking and address it. You’ll reinvigorate their work by helping and encouraging them to approach it in a different way.  


Explore their Passion/Creativity 

The options are endless. If the high potential employee has trouble identifying a passion, no problem.  Ask them to overhaul a process or system they’ve complained about in the past. They might be fired up enough to figure out a fix. This is a win-win. It not only provides a unique experience but also lets them develop new skills. Additionally, the business is left with a better process.


Just do it!

Growth, development, and career advancement entails something different for all your employees. Even with organizational and budgetary constraints, you can successfully drive your high performer’s growth and development. All it takes is commitment and creativity.


If you’d like help discovering the growth and development opportunities your employees value and how best to address them, contact me.